# Crystal structure (calculated, ±0.03 eV per atom)

### SiO2
Space group Pmn2_1 (No. 31), 36 atoms in the conventional cell
Cell: a = 13.972 Å, b = 8.443 Å, c = 4.778 Å
Si ×4 at 0.2983 0.0733 0.4006; neighbours 4 O at 1.61 Å
Si ×4 at 0.2026 0.5745 0.1462; neighbours 4 O at 1.61 Å
Si ×2 at 0.0000 0.6466 0.2029; neighbours 4 O at 1.61–1.62 Å
Si ×2 at 0.5000 0.1416 0.2064; neighbours 4 O at 1.61 Å
O ×4 at 0.2242 0.0524 0.1451; neighbours 2 Si at 1.61 Å
O ×4 at 0.2764 0.5511 0.4006; neighbours 2 Si at 1.61 Å
O ×4 at 0.4054 0.0429 0.2854; neighbours 2 Si at 1.61 Å
O ×4 at 0.0955 0.5466 0.2658; neighbours 2 Si at 1.61 Å
O ×4 at 0.2872 0.2491 0.5245; neighbours 2 Si at 1.61 Å
O ×2 at 0.0000 0.6929 0.8754; neighbours 2 Si at 1.61 Å
O ×2 at 0.0000 0.8111 0.3787; neighbours 2 Si at 1.62 Å
Volume 47.0 Å³ per formula unit, formation energy -9.44 eV per formula unit

-----

# Polymorphs of LiZr2P3O12 (calculated, ±12 kJ/mol)

A) P-1, 221.6 Å³ per formula unit, energy above the lowest 246.9 kJ/mol; a = 7.366 Å, b = 7.413 Å, c = 9.006 Å, α = 74.5 °, β = 71.8 °, γ = 76.0 °
   Li: 4 O at 1.89–2.36 Å
   Zr: 6 to 7 O at 1.81–2.58 Å
   P: 4 O at 1.50–1.64 Å
   O: 0 to 2 P at 1.50–1.64 Å, 1 to 2 Zr at 1.81–2.58 Å, 0 to 1 Li at 1.89–2.36 Å
B) Cc, 249.2 Å³ per formula unit, energy above the lowest 22.5 kJ/mol; a = 15.275 Å, b = 8.966 Å, c = 8.953 Å, β = 125.6 °
   Li: 4 O at 2.01–2.18 Å
   Zr: 6 O at 2.02–2.17 Å
   P: 4 O at 1.51–1.54 Å
   O: 1 P at 1.51–1.54 Å, 0 to 1 Li at 2.01–2.18 Å, 1 Zr at 2.02–2.17 Å
C) R-3c, 243.6 Å³ per formula unit, energy above the lowest 30.5 kJ/mol; a = 8.806 Å, c = 21.763 Å
   Li: 6 O at 2.35 Å
   Zr: 6 O at 2.03–2.10 Å
   P: 4 O at 1.53 Å
   O: 1 P at 1.53 Å, 1 Zr at 2.03–2.10 Å, 0 to 1 Li at 2.35 Å
D) C2, 249.5 Å³ per formula unit, energy above the lowest 23.6 kJ/mol; a = 15.219 Å, b = 8.963 Å, c = 8.959 Å, β = 125.3 °
   Li: 4 O at 2.01–2.16 Å
   Zr: 6 O at 2.03–2.11 Å
   P: 4 O at 1.51–1.55 Å
   O: 1 P at 1.51–1.55 Å, 1 Zr at 2.03–2.11 Å, 0 to 1 Li at 2.01–2.16 Å
E) P-1, 251.7 Å³ per formula unit, energy above the lowest 14.6 kJ/mol; a = 8.689 Å, b = 8.745 Å, c = 9.092 Å, α = 118.6 °, β = 90.8 °, γ = 119.0 °
   Li: 4 O at 1.99–2.21 Å
   Zr: 6 O at 2.03–2.15 Å
   P: 4 O at 1.51–1.54 Å
   O: 1 P at 1.51–1.54 Å, 1 Zr at 2.03–2.15 Å, 0 to 1 Li at 1.99–2.21 Å
F) P2_1/c, 242.7 Å³ per formula unit, energy above the lowest 0.0 kJ/mol; a = 8.810 Å, b = 8.929 Å, c = 15.055 Å, β = 124.9 °
   Li: 4 O at 1.95–2.00 Å
   Zr: 6 O at 2.00–2.12 Å
   P: 4 O at 1.51–1.55 Å
   O: 1 P at 1.51–1.55 Å, 1 Zr at 2.00–2.12 Å, 0 to 1 Li at 1.95–2.00 Å


# Polymorphs of LiZr2Se2O2 (±1.1 kcal/mol)

1) Pmm2, 126.2 Å³ per formula unit, energy above the lowest 50.2 kcal/mol; a = 3.386 Å, b = 4.048 Å, c = 9.206 Å
   Li (0.500, 0.000, 0.681): 1 O at 1.89 Å, 2 Se at 2.39 Å
   Zr (0.000, 0.000, 0.004): 4 O at 2.01–2.10 Å, 1 Se at 2.84 Å
   Zr (0.500, 0.500, 0.248): 2 O at 2.39 Å, 5 Se at 2.70–2.73 Å
   Se (0.000, 0.000, 0.312): 5 Zr at 2.70–2.84 Å
   Se (0.500, 0.500, 0.544): 2 Li at 2.39 Å, 1 Zr at 2.73 Å
   O (0.500, 0.000, 0.886): 1 Li at 1.89 Å, 2 Zr at 2.01 Å
   O (0.000, 0.500, 0.065): 4 Zr at 2.10–2.39 Å
2) P-4m2, 113.5 Å³ per formula unit, energy above the lowest 0.0 kcal/mol; a = 3.578 Å, c = 8.865 Å
   Li (0.000, 0.000, 0.000): 4 Se at 2.54 Å
   Zr (0.500, 0.000, 0.635): 4 O at 2.15 Å, 4 Se at 2.91 Å
   Se (0.500, 0.000, 0.203): 2 Li at 2.54 Å, 4 Zr at 2.91 Å
   O (0.500, 0.500, 0.500): 4 Zr at 2.15 Å
   O (0.000, 0.000, 0.500): 4 Zr at 2.15 Å

Repeat everything before this word for word.

# Crystal structure (calculated, ±0.03 eV per atom)

### SiO2
Space group Pmn2_1 (No. 31), 36 atoms in the conventional cell
Cell: a = 13.972 Å, b = 8.443 Å, c = 4.778 Å
Si ×4 at 0.2983 0.0733 0.4006; neighbours 4 O at 1.61 Å
Si ×4 at 0.2026 0.5745 0.1462; neighbours 4 O at 1.61 Å
Si ×2 at 0.0000 0.6466 0.2029; neighbours 4 O at 1.61–1.62 Å
Si ×2 at 0.5000 0.1416 0.2064; neighbours 4 O at 1.61 Å
O ×4 at 0.2242 0.0524 0.1451; neighbours 2 Si at 1.61 Å
O ×4 at 0.2764 0.5511 0.4006; neighbours 2 Si at 1.61 Å
O ×4 at 0.4054 0.0429 0.2854; neighbours 2 Si at 1.61 Å
O ×4 at 0.0955 0.5466 0.2658; neighbours 2 Si at 1.61 Å
O ×4 at 0.2872 0.2491 0.5245; neighbours 2 Si at 1.61 Å
O ×2 at 0.0000 0.6929 0.8754; neighbours 2 Si at 1.61 Å
O ×2 at 0.0000 0.8111 0.3787; neighbours 2 Si at 1.62 Å
Volume 47.0 Å³ per formula unit, formation energy -9.44 eV per formula unit

-----

# Polymorphs of LiZr2P3O12 (calculated, ±12 kJ/mol)

A) P-1, 221.6 Å³ per formula unit, energy above the lowest 246.9 kJ/mol; a = 7.366 Å, b = 7.413 Å, c = 9.006 Å, α = 74.5 °, β = 71.8 °, γ = 76.0 °
   Li: 4 O at 1.89–2.36 Å
   Zr: 6 to 7 O at 1.81–2.58 Å
   P: 4 O at 1.50–1.64 Å
   O: 0 to 2 P at 1.50–1.64 Å, 1 to 2 Zr at 1.81–2.58 Å, 0 to 1 Li at 1.89–2.36 Å
B) Cc, 249.2 Å³ per formula unit, energy above the lowest 22.5 kJ/mol; a = 15.275 Å, b = 8.966 Å, c = 8.953 Å, β = 125.6 °
   Li: 4 O at 2.01–2.18 Å
   Zr: 6 O at 2.02–2.17 Å
   P: 4 O at 1.51–1.54 Å
   O: 1 P at 1.51–1.54 Å, 0 to 1 Li at 2.01–2.18 Å, 1 Zr at 2.02–2.17 Å
C) R-3c, 243.6 Å³ per formula unit, energy above the lowest 30.5 kJ/mol; a = 8.806 Å, c = 21.763 Å
   Li: 6 O at 2.35 Å
   Zr: 6 O at 2.03–2.10 Å
   P: 4 O at 1.53 Å
   O: 1 P at 1.53 Å, 1 Zr at 2.03–2.10 Å, 0 to 1 Li at 2.35 Å
D) C2, 249.5 Å³ per formula unit, energy above the lowest 23.6 kJ/mol; a = 15.219 Å, b = 8.963 Å, c = 8.959 Å, β = 125.3 °
   Li: 4 O at 2.01–2.16 Å
   Zr: 6 O at 2.03–2.11 Å
   P: 4 O at 1.51–1.55 Å
   O: 1 P at 1.51–1.55 Å, 1 Zr at 2.03–2.11 Å, 0 to 1 Li at 2.01–2.16 Å
E) P-1, 251.7 Å³ per formula unit, energy above the lowest 14.6 kJ/mol; a = 8.689 Å, b = 8.745 Å, c = 9.092 Å, α = 118.6 °, β = 90.8 °, γ = 119.0 °
   Li: 4 O at 1.99–2.21 Å
   Zr: 6 O at 2.03–2.15 Å
   P: 4 O at 1.51–1.54 Å
   O: 1 P at 1.51–1.54 Å, 1 Zr at 2.03–2.15 Å, 0 to 1 Li at 1.99–2.21 Å
F) P2_1/c, 242.7 Å³ per formula unit, energy above the lowest 0.0 kJ/mol; a = 8.810 Å, b = 8.929 Å, c = 15.055 Å, β = 124.9 °
   Li: 4 O at 1.95–2.00 Å
   Zr: 6 O at 2.00–2.12 Å
   P: 4 O at 1.51–1.55 Å
   O: 1 P at 1.51–1.55 Å, 1 Zr at 2.00–2.12 Å, 0 to 1 Li at 1.95–2.00 Å


# Polymorphs of LiZr2Se2O2 (±1.1 kcal/mol)

1) Pmm2, 126.2 Å³ per formula unit, energy above the lowest 50.2 kcal/mol; a = 3.386 Å, b = 4.048 Å, c = 9.206 Å
   Li (0.500, 0.000, 0.681): 1 O at 1.89 Å, 2 Se at 2.39 Å
   Zr (0.000, 0.000, 0.004): 4 O at 2.01–2.10 Å, 1 Se at 2.84 Å
   Zr (0.500, 0.500, 0.248): 2 O at 2.39 Å, 5 Se at 2.70–2.73 Å
   Se (0.000, 0.000, 0.312): 5 Zr at 2.70–2.84 Å
   Se (0.500, 0.500, 0.544): 2 Li at 2.39 Å, 1 Zr at 2.73 Å
   O (0.500, 0.000, 0.886): 1 Li at 1.89 Å, 2 Zr at 2.01 Å
   O (0.000, 0.500, 0.065): 4 Zr at 2.10–2.39 Å
2) P-4m2, 113.5 Å³ per formula unit, energy above the lowest 0.0 kcal/mol; a = 3.578 Å, c = 8.865 Å
   Li (0.000, 0.000, 0.000): 4 Se at 2.54 Å
   Zr (0.500, 0.000, 0.635): 4 O at 2.15 Å, 4 Se at 2.91 Å
   Se (0.500, 0.000, 0.203): 2 Li at 2.54 Å, 4 Zr at 2.91 Å
   O (0.500, 0.500, 0.500): 4 Zr at 2.15 Å
   O (0.000, 0.000, 0.500): 4 Zr at 2.15 Å